Input.
'''
Crystal structures (calculated, from a machine-learned potential, ±0.05 eV/atom)

### CoMo4N5
Space group Imm2 (No. 44), 20 atoms in the conventional cell
Cell: a = 2.792 Å, b = 2.842 Å, c = 24.633 Å
Co ×2 at 0.0000 0.5000 0.7958; neighbours 5 N at 1.98–2.05 Å, 2 Mo at 2.53 Å
Mo ×2 at 0.0000 0.0000 0.8807; neighbours 6 N at 2.13–2.17 Å, 2 Co at 2.53 Å, 6 Mo at 2.79–2.87 Å
Mo ×2 at 0.0000 0.5000 0.9821; neighbours 6 N at 2.16 Å, 8 Mo at 2.79–2.88 Å
Mo ×2 at 0.0000 0.0000 0.0839; neighbours 6 N at 2.14–2.18 Å, 8 Mo at 2.79–2.88 Å
Mo ×2 at 0.0000 0.5000 0.1829; neighbours 6 N at 2.15 Å, 6 Mo at 2.79–2.84 Å
N ×2 at 0.5000 0.0000 0.8156; neighbours 4 Co at 2.05 Å, 2 Mo at 2.13 Å
N ×2 at 0.5000 0.5000 0.9152; neighbours 6 Mo at 2.16 Å
N ×2 at 0.5000 0.0000 0.0162; neighbours 6 Mo at 2.16 Å
N ×2 at 0.5000 0.5000 0.1160; neighbours 6 Mo at 2.14–2.16 Å
N ×2 at 0.5000 0.0000 0.2153; neighbours 1 Co at 1.98 Å, 4 Mo at 2.15 Å
Volume 97.8 Å³ per formula unit, formation energy -0.203 eV/atom

### Co2Mo3N
Space group P4_132 (No. 213), 24 atoms in the conventional cell
Cell: a = 6.620 Å
Co ×8 at 0.5683 0.5683 0.5683; neighbours 3 Co at 2.46 Å, 9 Mo at 2.71–2.81 Å
Mo ×12 at 0.6250 0.7018 0.9518; neighbours 2 N at 2.08 Å, 6 Co at 2.71–2.81 Å, 6 Mo at 2.77–2.81 Å
N ×4 at 0.8750 0.8750 0.8750; neighbours 6 Mo at 2.08 Å
Volume 72.5 Å³ per formula unit, formation energy -0.190 eV/atom
Same arrangement of atoms: Ga2V3N, Zn2V3N, Pd2Mo3N

### Co2Mo4N
Space group Fd-3m (No. 227), 112 atoms in the conventional cell, origin choice 2
Cell: a = 11.182 Å
Co ×32 at 0.7932 0.9568 0.4568; neighbours 9 Mo at 2.41–2.87 Å, 3 Co at 2.59 Å
Mo ×48 at 0.3750 0.0642 0.3750; neighbours 2 N at 2.10 Å, 4 Co at 2.67–2.87 Å, 2 Mo at 2.87 Å
Mo ×16 at 0.0000 0.7500 0.2500; neighbours 6 Co at 2.41 Å, 6 Mo at 2.87 Å
N ×16 at 0.5000 0.0000 0.5000; neighbours 6 Mo at 2.10 Å
Volume 87.4 Å³ per formula unit, formation energy -0.170 eV/atom
Same arrangement of atoms: Fe2Mo4N, Ni2Mo4N

### Na4Co9Mo12O48
Space group P1 (No. 1), 73 atoms in the conventional cell
Cell: a = 5.210 Å, b = 10.700 Å, c = 17.614 Å, α = 91.08 °, β = 90.02 °, γ = 90.22 °
Na: neighbours 6 O at 2.23–2.50 Å
Co: neighbours 6 O at 1.83–2.26 Å
Mo: neighbours 4 O at 1.70–1.87 Å
O: neighbours 1 Mo at 1.70–1.87 Å, 0 to 2 Co at 1.83–2.26 Å, 0 to 2 Na at 2.23–2.50 Å
Volume 981.8 Å³ per formula unit, formation energy -1.825 eV/atom

-----

# Median bond lengths in relaxed crystals (calculated)

| bond | neighbours | average length, median (Å) | average length, middle 80% (Å) | crystals | example |
| --- | --- | --- | --- | --- | --- |
| Be–N | 3 | 1.64 | 1.61–1.66 | 6 | BaBe2N2 |
| Mg–N | 3 | 2.09 | 2.04–2.14 | 17 | Mg2ZnN2 |
| Ca–N | 3 | 2.39 | 2.33–2.43 | 24 | Ca8H3N4 |
| Sr–N | 3 | 2.58 | 2.51–2.64 | 17 | Sr8PbN6 |
| Ba–N | 3 | 2.73 | 2.55–2.83 | 8 | LiBa2N |

* * *

# BeN6O14 polymorphs (±7 meV/atom)

A) P1, 299.9 Å³ per formula unit, energy above the lowest 223 meV/atom; a = 6.663 Å, b = 7.581 Å, c = 12.144 Å, α = 93.7 °, β = 93.0 °, γ = 100.9 °
   Be: 4 O at 1.57–1.81 Å
   N: 1 to 3 O at 1.08–1.32 Å
   O: 0 to 2 O at 1.21–1.27 Å, 0 to 1 N at 1.08–1.32 Å, 0 to 1 Be at 1.57–1.81 Å

B) Fdd2, 241.9 Å³ per formula unit, energy above the lowest 0 meV/atom; a = 13.324 Å, b = 23.897 Å, c = 6.077 Å
   Be: 4 O at 1.62–1.64 Å
   N: 1 to 3 O at 1.07–1.31 Å
   O: 1 N at 1.07–1.31 Å, 0 to 1 Be at 1.62–1.64 Å

-----

# Crystal structures (computed, from a machine-learned potential, ±0.05 eV per atom)

### Eu2GeS4
'''

To do.
Repeat everything before this word for word.

Result.
Crystal structures (calculated, from a machine-learned potential, ±0.05 eV/atom)

### CoMo4N5
Space group Imm2 (No. 44), 20 atoms in the conventional cell
Cell: a = 2.792 Å, b = 2.842 Å, c = 24.633 Å
Co ×2 at 0.0000 0.5000 0.7958; neighbours 5 N at 1.98–2.05 Å, 2 Mo at 2.53 Å
Mo ×2 at 0.0000 0.0000 0.8807; neighbours 6 N at 2.13–2.17 Å, 2 Co at 2.53 Å, 6 Mo at 2.79–2.87 Å
Mo ×2 at 0.0000 0.5000 0.9821; neighbours 6 N at 2.16 Å, 8 Mo at 2.79–2.88 Å
Mo ×2 at 0.0000 0.0000 0.0839; neighbours 6 N at 2.14–2.18 Å, 8 Mo at 2.79–2.88 Å
Mo ×2 at 0.0000 0.5000 0.1829; neighbours 6 N at 2.15 Å, 6 Mo at 2.79–2.84 Å
N ×2 at 0.5000 0.0000 0.8156; neighbours 4 Co at 2.05 Å, 2 Mo at 2.13 Å
N ×2 at 0.5000 0.5000 0.9152; neighbours 6 Mo at 2.16 Å
N ×2 at 0.5000 0.0000 0.0162; neighbours 6 Mo at 2.16 Å
N ×2 at 0.5000 0.5000 0.1160; neighbours 6 Mo at 2.14–2.16 Å
N ×2 at 0.5000 0.0000 0.2153; neighbours 1 Co at 1.98 Å, 4 Mo at 2.15 Å
Volume 97.8 Å³ per formula unit, formation energy -0.203 eV/atom

### Co2Mo3N
Space group P4_132 (No. 213), 24 atoms in the conventional cell
Cell: a = 6.620 Å
Co ×8 at 0.5683 0.5683 0.5683; neighbours 3 Co at 2.46 Å, 9 Mo at 2.71–2.81 Å
Mo ×12 at 0.6250 0.7018 0.9518; neighbours 2 N at 2.08 Å, 6 Co at 2.71–2.81 Å, 6 Mo at 2.77–2.81 Å
N ×4 at 0.8750 0.8750 0.8750; neighbours 6 Mo at 2.08 Å
Volume 72.5 Å³ per formula unit, formation energy -0.190 eV/atom
Same arrangement of atoms: Ga2V3N, Zn2V3N, Pd2Mo3N

### Co2Mo4N
Space group Fd-3m (No. 227), 112 atoms in the conventional cell, origin choice 2
Cell: a = 11.182 Å
Co ×32 at 0.7932 0.9568 0.4568; neighbours 9 Mo at 2.41–2.87 Å, 3 Co at 2.59 Å
Mo ×48 at 0.3750 0.0642 0.3750; neighbours 2 N at 2.10 Å, 4 Co at 2.67–2.87 Å, 2 Mo at 2.87 Å
Mo ×16 at 0.0000 0.7500 0.2500; neighbours 6 Co at 2.41 Å, 6 Mo at 2.87 Å
N ×16 at 0.5000 0.0000 0.5000; neighbours 6 Mo at 2.10 Å
Volume 87.4 Å³ per formula unit, formation energy -0.170 eV/atom
Same arrangement of atoms: Fe2Mo4N, Ni2Mo4N

### Na4Co9Mo12O48
Space group P1 (No. 1), 73 atoms in the conventional cell
Cell: a = 5.210 Å, b = 10.700 Å, c = 17.614 Å, α = 91.08 °, β = 90.02 °, γ = 90.22 °
Na: neighbours 6 O at 2.23–2.50 Å
Co: neighbours 6 O at 1.83–2.26 Å
Mo: neighbours 4 O at 1.70–1.87 Å
O: neighbours 1 Mo at 1.70–1.87 Å, 0 to 2 Co at 1.83–2.26 Å, 0 to 2 Na at 2.23–2.50 Å
Volume 981.8 Å³ per formula unit, formation energy -1.825 eV/atom

-----

# Median bond lengths in relaxed crystals (calculated)

| bond | neighbours | average length, median (Å) | average length, middle 80% (Å) | crystals | example |
| --- | --- | --- | --- | --- | --- |
| Be–N | 3 | 1.64 | 1.61–1.66 | 6 | BaBe2N2 |
| Mg–N | 3 | 2.09 | 2.04–2.14 | 17 | Mg2ZnN2 |
| Ca–N | 3 | 2.39 | 2.33–2.43 | 24 | Ca8H3N4 |
| Sr–N | 3 | 2.58 | 2.51–2.64 | 17 | Sr8PbN6 |
| Ba–N | 3 | 2.73 | 2.55–2.83 | 8 | LiBa2N |

* * *

# BeN6O14 polymorphs (±7 meV/atom)

A) P1, 299.9 Å³ per formula unit, energy above the lowest 223 meV/atom; a = 6.663 Å, b = 7.581 Å, c = 12.144 Å, α = 93.7 °, β = 93.0 °, γ = 100.9 °
   Be: 4 O at 1.57–1.81 Å
   N: 1 to 3 O at 1.08–1.32 Å
   O: 0 to 2 O at 1.21–1.27 Å, 0 to 1 N at 1.08–1.32 Å, 0 to 1 Be at 1.57–1.81 Å

B) Fdd2, 241.9 Å³ per formula unit, energy above the lowest 0 meV/atom; a = 13.324 Å, b = 23.897 Å, c = 6.077 Å
   Be: 4 O at 1.62–1.64 Å
   N: 1 to 3 O at 1.07–1.31 Å
   O: 1 N at 1.07–1.31 Å, 0 to 1 Be at 1.62–1.64 Å

-----

# Crystal structures (computed, from a machine-learned potential, ±0.05 eV per atom)

### Eu2GeS4